# Exercise
Which lines further on have "number" in them? List them unchanged.

# Given
~~~
# Lowest-energy products of mixtures of solids, 0 K (computed, from a machine-learned potential)

ErN + Ca3N2: no products of lower energy found
EuF2 + RuF4 ⟶ EuF3 + RuF3   -59 ± 1.3 kcal/mol
SnCl2 + Mo: no products of lower energy found
3 K2O + WO2 ⟶ 2 K + K4WO5   -94 ± 5 kcal/mol
CaO + 3 CuO ⟶ CaCu3O4   -1 ± 3 kcal/mol
SrTe + Na: no products of lower energy found
2 SbCl3 + 3 Sr ⟶ 2 Sb + 3 SrCl2   -414 ± 5 kcal/mol
MgS + Bi2S3: no products of lower energy found


ErN + GaN: no products of lower energy found

BeO + Ac2O3: no products of lower energy found


ErN + Mg: no products of lower energy found

CaF2 + RhF3: no products of lower energy found

Gd2S3 + Sb2S3: no products of lower energy found

TbN + YN: no products of lower energy found


# Bond lengths by coordination number

bond  neighbours  average length, median (Å)  average length, middle 80% (Å)  crystals  example
Er–N  6           2.42                        2.33–2.43                       6         Er2Si4CN6


# Lowest-energy products of mixtures of solids, 0 K

ErN + 2 Hf → Er + Hf2N   −1 ± 8 kcal/mol
EuTe + Ru: no products of lower energy found
Ir2S3 + Yb2S3: no products of lower energy found
5 RuBr3 + 3 Ta → 5 Ru + 3 TaBr5   −251 ± 10 kcal/mol
RhCl3 + CsCl: no products of lower energy found
HfF4 + Pd: no products of lower energy found


# Ba2MgErNbO6 polymorphs (±7 kJ/mol)

1) P1, 164.2 Å³ per formula unit, energy above the lowest 0.0 kJ/mol
   Ba: 9 O at 2.66–3.34 Å
   Er: 6 O at 2.18–2.35 Å
   Mg: 5 O at 2.07–2.23 Å
   Nb: 6 O at 2.04–2.23 Å
   O: 0 to 1 Mg at 2.07–2.23 Å, 1 Nb at 2.04–2.23 Å, 1 Er at 2.18–2.35 Å, 3 Ba at 2.66–3.34 Å
2) Immm, 165.9 Å³ per formula unit, energy above the lowest 221.5 kJ/mol
   Ba: 12 O at 2.86–3.46 Å
   Er: 6 O at 2.16–2.39 Å
   Mg: 4 O at 1.99 Å
   Nb: 6 O at 2.11–2.19 Å
   O: 0 to 1 Mg at 1.99 Å, 1 Nb at 2.11–2.19 Å, 1 Er at 2.16–2.39 Å, 4 Ba at 2.86–3.46 Å


# ErNbO4 polymorphs (±7 meV/atom)

A) P2/c, 71.5 Å³ per formula unit, relative energy 0 meV/atom; a = 5.067 Å, b = 5.387 Å, c = 5.271 Å, β = 96.1 °
   Er (0.500, 0.241, 0.250): 8 O at 2.28–2.43 Å
   Nb (0.000, 0.702, 0.250): 6 O at 1.85–2.24 Å
   O (0.751, 0.921, 0.096): 1 Nb at 1.85 Å, 2 Er at 2.28–2.34 Å
   O (0.763, 0.440, 0.985): 2 Nb at 1.97–2.24 Å, 2 Er at 2.30–2.43 Å
B) C2/c, 71.8 Å³ per formula unit, relative energy 0 meV/atom; a = 6.959 Å, b = 10.867 Å, c = 5.038 Å, β = 131.1 °
   Er (0.500, 0.371, 0.750): 8 O at 2.29–2.40 Å
   Nb (0.000, 0.396, 0.750): 6 O at 1.85–2.37 Å
   O (0.754, 0.469, 0.289): 2 Nb at 1.93–2.37 Å, 2 Er at 2.30–2.40 Å
   O (0.158, 0.289, 0.659): 1 Nb at 1.85 Å, 2 Er at 2.29–2.35 Å


# NdEr3Fe34 polymorphs

1) Cm, 515.2 Å³ per formula unit, relative energy 0 meV/atom
   Nd: 19 Fe at 3.02–3.28 Å, 1 Er at 3.97 Å
   Er: 19 Fe at 2.99–3.26 Å, 0 to 1 Er at 3.98 Å, 0 to 1 Nd at 3.97 Å
   Fe: 9 to 13 Fe at 2.39–3.52 Å, 0 to 3 Er at 2.99–3.26 Å, 0 to 2 Nd at 3.02–3.28 Å

2) P-6m2, 515.2 Å³ per formula unit, relative energy 0 meV/atom
   Nd: 20 Fe at 2.96–3.22 Å
   Er: 18 to 20 Fe at 2.95–3.30 Å, 0 to 2 Er at 4.14 Å
   Fe: 9 to 13 Fe at 2.36–3.51 Å, 0 to 3 Er at 2.95–3.30 Å, 0 to 1 Nd at 2.96–3.22 Å


Relaxed crystal structures (computed, from a machine-learned potential, ±0.05 eV per atom)

NdPdSb
Space group P6_3/mmc (No. 194), 6 atoms in the conventional cell
Cell: a = 4.543 Å, c = 7.836 Å
Nd ×2 at 0.0000 0.0000 0.5000; neighbours 6 Pd at 3.27 Å, 6 Sb at 3.27 Å, 8 Nd at 3.92–4.54 Å
Sb ×2 at 0.3333 0.6667 0.7500; neighbours 3 Pd at 2.62 Å, 6 Nd at 3.27 Å
~~~

# Solution
# Bond lengths by coordination number